Interview with Antonio Carluccio OBE OMRI and Priscilla Conran
Antonio Carluccio, OBE OMRI 19 April 1937 – 8 November 2017 was an Italian chef, restaurateur, and food expert, based in London. He has been called “the godfather of Italian gastronomy”, with a career of more than 50 years including founding the famous Carluccio’s restaurant chain.
Priscilla Carluccio, owner of interior design shop Few and Far in Knightbridge, previous creative director of the Conran Shop and co founder of Carluccio’s restaurant chain. She has been described as the powerhouse behind Habitat and the Conran Shop.
“I think young people should go into an industry and experience it before they decide they are going to put aside a large chunk of their life in training, and that I think is vital.”
Can you tell me a bit about your background?
Antonio Carluccio: I started by pure chance actually. I’m not a chef so I was a cook for forty years. I never learnt to be a chef so it was pure passion that took me to cook first of all. I was a wine merchant for many years until I came here to London for private reasons, and I was still selling wine here. I met my wife Priscilla in 1980 and she asked if I would like to participate in a best cook competition, which I did. I wasn’t in the final so I didn’t win, and it didn’t bother me because I was a wine merchant.
However The Times and Observer took me in their favour because I knew about mushrooms, so I had something for the press. In the meantime I remember spending a holiday together in Sardinia with my wife and her family. We cooked there and never went out to eat. I would cook while everybody was enjoying the private pool. We had some friends staying there as well and every day we had a feast. A friend asked Priscilla to ask me if I wanted to run his restaurant. He opened this restaurant in 1971 and I had a go there. A couple of years after I bought it, it became Italian. Italian food is fantastic and I wanted to enthuse other people. So, I wrote a book about it.
The success came very quickly because television needed somebody then. I ended up with two television series in two different years, and it was nominated best food television series in the world. So I am happy about that and the books were successful too. The Carluccio thing happened later, in 1991. I had the desire to open a little shop next to the restaurant selling Italian goods. When Priscilla came to the company she said ‘why don’t we import other brands?’ So, we were initially retailing here and Priscilla would do the packaging which was good. We had 150 retailers in Britain selling Carluccio’s products.
Did you have difficulty finding backing?
Priscilla Carluccio: Not finding a partner but in finding the money. We took on some people that had run a very big business and they came in as our partners. Antonio had laid the ground with his films and books and we had a restaurant and shop, but we didn’t have exactly what it was we were about to promote so they said ‘Oh, it’s not proven’. It’s shocking actually because we had a stronger thing than most people. It was actually Americans who came in. We found them through the city.
Did you always know you wanted to build a brand or did it just emerge?
PC: I think it became obvious that we had a brand. Once Antonio started writing the books and doing TV, it was a seed brand, but it was obviously something that needed to be developed and controlled for the future. I guess that’s the bit I do really.
AC: I had a few calls about doing some publicity for supermarkets, which would have been ambiguous so I refused all of that.
PC: What we did do was to build something very long term, whereas what most people are doing is something very short term. I’m not interested in that so we ended up as we have with Antonio being this really respected person – instead of being someone who’s got his face all over every sauce jar.
AC: Meanwhile knowledge of regions has developed, which was something my mother taught me. I was born in the south and brought up in the north. It was very good being knowledgeable about that and it influences the recipes. My latest book is the pinnacle of what I am doing: it’s about twenty Italian women and it’s incredible.
PC: The branding is very interesting because I’m not a marketing person, but I have lived with brands for most of my career and I feel it is really important not to create something that is very static. A brand in my opinion has to be flexible, has to feel the marketplace and has to feel what’s going on. Therefore what we are is something that I think is very flexible. In the beginning everything was heavily branded; we don’t really do that anymore – partially because I think the market has changed but partly because I think it is recognisable.
So it’s ongoing. A lot of things now are proposed to us and have to be considered very carefully and not just considered from a particular philosophy. It has to be something that is good and I think that’s what’s interesting.
Everything in your restaurant and the products you sell are very beautifully presented; how important do you feel the presentation is in the restaurant business? Is it as important as the food itself?
AC: I think the customer eats first of all with their eyes, and so I think the presentation has to represent what it is they are going to get in the end. It can’t be wrong, it’s got to be matched visually in terms of what it is you are going to sell. I think it’s also to do with trying. I think so much of everything that one does is about trying as hard as you can to make it as good as you can. Not only with attitude, but you should also be complimented on the product that is on the plate.
PC: It is also the people because in this particular industry it’s the people that make it – the people are the brand.
Can you tell me more about it?
My first belief is about people in this industry that the customers meet, such as the waitresses or the managers. Firstly, they actually have to be nice people – people that take pleasure in being nice to people. Then you have to train and stimulate all the time.
It’s nurturing all the time. Not convincing because at the end they are convinced that it’s fun. Also people don’t always know the product so you need to explain. This in my opinion is what is wrong with some of the supermarkets – where a member of staff doesn’t know anything.
It’s about trying to get across the passion because I think there is no point in working unless you are a bit passionate about what you are doing, and then it’s a pleasure going to work. I think essentially it’s whether you can make the workplace a nice place to be, where you are appreciated, where you are given a lot of knowledge and people take care. It’s very important.
We take chefs on board – we see their attitude and when we see that they are willing to learn then we send them to the restaurant college for three weeks. Then they learn what cuisine is all about and we teach the rest. But on top of that they are sent to Italy. We send them for two weeks – in fact we will go to Italy to see the results, because at the end of the course they cook and we go and see them.
It’s quite complicated because what we really have is a brasserie and there isn’t really a tradition in this country for brasseries. So you get people that work in little restaurants like this but you don’t really get the people that are terrific at doing a job very precisely – where they are producing a lot of food – and so we have to train them.
Carluccio’s is one of the only series of shops/restaurants which has proper chefs in each place with proper cuisine – and we don’t cook centrally. The food is really taken care of in the place and we train people all the time. I talk to the chef then redevelop the recipes for the future and then we learn to put them together.
What do you think makes other restaurants not succeed?
I think it is a lack of care.
If this restaurant were in Italy then Italy would sort out the good from the bad, because they wouldn’t go into the bad one. Over here there are some who don’t do the job properly but they exist because British people are not 100% knowledgeable. Many people don’t go to Italian restaurants, which shows how much people really are bothering about good food.
I think most people have a passion for what they are doing and also an understanding of the restaurant business. The restaurant business is one of the most demanding and difficult businesses to run because it’s based on people. I think they need to have an understanding of food, they need to have a concept which is very clear and that they technically need to know, but above all they need to be really passionate about what they are doing.
How important do you think formal training is in the restaurant business?
Essential. I think that’s what we have got now, people think that they can by-pass that so we are finding out that people simply don’t know how to do it.
Particularly now one of the things that has changed in the food business is that people want to know about the provinces. It’s sad to see a waiter standing there not knowing the answer when somebody is asking him about it. It’s embarrassing for them and it puts them in a terrible position I think.
When you started how many hours a week were you working?
As many as necessary, our job is not measured by hours. We have different types of jobs really. I’ve got marketing and buying and Antonio does his stuff.
If someone wanted to follow in your footsteps should they expect 7 days a week?
Absolutely. If you want to passionately start a business and be successful you have got to be prepared to give your life to it.
What kind of people do you think this industry is suited to?
I think it’s a very tough industry and it’s not for wimps.
What questions do you think people should ask themselves before they decide to open a restaurant?
I think they should know exactly what it is they want to achieve, what messages they want to give to the customers, what kind of service they want to give and where they are going to be in the marketplace. Then work backwards and say ‘we can afford to be there but we can’t afford to be there’, ‘we need that much space and not that much space’. It’s all a balance between the ambience and people you employ. It’s not just about the food. You take care and you really think about location.
When you started did you envisage that it would take off?
Yes. It was created to be a big business in the beginning. In my opinion you can’t take something you have created that is small and unique and turn it into something like we have now. You need to start from the beginning with where you want the concept to be. Think long term rather than short term because there are things that you must think about.
Have you made any mistakes since you started?
I don’t think we have made big mistakes but we have learnt a lot. The first place was in a market place and we spent about a year before we started developing other sites so that I could really know the business. I think everybody was amazed that it took off immediately; it’s quite a rare thing to be profitable within the first month of opening.
Did you think a lot about exactly how you were going to market it?
Absolutely. I studied how people were using coffee bars and so on. I was interested to see for example that young mothers would go with their babies and sit in a coffee bar and read a book, which made me feel that people actually wanted to be together – because I think they are isolated. Our St Johns Wood place was full the other day with young mothers meeting together.
You have groups of secretaries from offices that do their meetings in the morning there. It’s so varied and fantastic because what is common is the desire to have good service and good food in a nice ambience.
It’s not aimed at a particular social economic group – it’s aimed at people. The idea behind the menu was always to have ‘what you see is what you get’. So you can have soup, but no garnish or bread, whereas a lot of places are overloaded because it has a garnish on the side and a bit of bread but you are paying for it. The principle is to be very honest about the food, this is part of the total liberty we try to give.
People ask why we don’t have advanced table booking, particularly in places like Hampstead where I’m afraid they have to queue because it’s quite small, but you start excluding people immediately when you put booking in.
How challenging is it to attract different types of people?
I think you have got to think about it, of course. We wanted to create a contemporary but non-threatening environment, somewhere that you felt was new but not scary. The attitude of the staff is enormously important – they need to smile, make you feel welcome and explain to you if you don’t speak Italian. A very important element is to develop each place the same with regard to colour scheme, and working together with the architect.
+++
## Crystal structures (computed, ±1.2 kcal/mol per atom)

BiZr3F15
Space group C2/c (No. 15), 76 atoms in the conventional cell
Cell: a = 10.515 Å, b = 12.385 Å, c = 8.131 Å, β = 106.10 °
Zr ×4 at 0.5000 0.2563 0.7500
Zr ×8 at 0.2906 0.0309 0.1746
Bi ×4 at 0.5000 0.6782 0.7500
F ×4 at 0.5000 0.9680 0.7500
F ×8 at 0.1527 0.9004 0.4741
F ×8 at 0.6386 0.8634 0.2801
F ×8 at 0.5249 0.7591 0.4991
F ×8 at 0.1397 0.1298 0.2775
F ×8 at 0.6567 0.1878 0.3163
F ×8 at 0.8686 0.0651 0.8573
F ×8 at 0.3355 0.9844 0.9444
Volume 254.3 Å³ per formula unit, formation energy -1586 kcal/mol

---

BeO
Space group P6_3mc (No. 186), 4 atoms in the conventional cell
Cell: a = 2.684 Å, c = 4.357 Å
Be ×2 at 0.3333 0.6667 0.9998
O ×2 at 0.3333 0.6667 0.3777
Volume 13.6 Å³ per formula unit, formation energy -146 kcal/mol
Same arrangement of atoms: CrH, CdTe, TlN, GaAs

---

H9BrO4
Space group P2_1 (No. 4), 56 atoms in the conventional cell
Cell: a = 6.581 Å, b = 12.730 Å, c = 7.116 Å, β = 107.75 °
H ×2 at 0.3345 0.7342 0.6877
H ×2 at 0.4995 0.8145 0.8029
H ×2 at 0.5613 0.7501 0.2723
H ×2 at 0.4665 0.7652 0.4486
H ×2 at 0.0417 0.8710 0.0474
H ×2 at 0.2297 0.7820 0.1708
H ×2 at 0.9695 0.7580 0.1229
H ×2 at 0.9075 0.6993 0.3560
H ×2 at 0.7641 0.6322 0.1785
H ×2 at 0.9791 0.6931 0.6656
H ×2 at 0.0063 0.8074 0.5973
H ×2 at 0.6817 0.6591 0.7681
H ×2 at 0.8682 0.5742 0.8595
H ×2 at 0.0584 0.4897 0.1568
H ×2 at 0.1917 0.4928 0.0100
H ×2 at 0.4385 0.4769 0.5075
H ×2 at 0.5959 0.4828 0.3712
H ×2 at 0.6773 0.5346 0.6011
Br ×2 at 0.1170 0.4759 0.4875
Br ×2 at 0.5503 0.4804 0.0586
O ×2 at 0.4857 0.7530 0.7192
O ×2 at 0.4316 0.7464 0.3099
O ×2 at 0.0794 0.7945 0.0730
O ×2 at 0.8149 0.7030 0.2181
O ×2 at 0.0540 0.7351 0.5933
O ×2 at 0.7899 0.6133 0.7409
O ×2 at 0.0455 0.4859 0.0160
O ×2 at 0.5920 0.4752 0.5095
Volume 141.9 Å³ per formula unit, formation energy -330 kcal/mol

---

ZnH15C5P2NO9
Space group P2_12_12_1 (No. 19), 132 atoms in the conventional cell
Cell: a = 10.278 Å, b = 10.545 Å, c = 11.299 Å
Zn ×4 at 0.4403 0.2019 0.8799
P ×4 at 0.6830 0.1614 0.0445
P ×4 at 0.4954 0.4293 0.7049
H ×4 at 0.7106 0.0547 0.8810
H ×4 at 0.5062 0.2962 0.5523
H ×4 at 0.7626 0.0528 0.1961
H ×4 at 0.7197 0.4667 0.1692
H ×4 at 0.4281 0.5363 0.9851
H ×4 at 0.5983 0.5171 0.9720
H ×4 at 0.5147 0.3754 0.1276
H ×4 at 0.4389 0.5057 0.2011
H ×4 at 0.5791 0.6731 0.2882
H ×4 at 0.7505 0.6586 0.2743
H ×4 at 0.7350 0.6781 0.0566
H ×4 at 0.6592 0.8107 0.1240
H ×4 at 0.6268 0.3359 0.3147
H ×4 at 0.7282 0.4567 0.3747
H ×4 at 0.5557 0.4743 0.3805
C ×4 at 0.5204 0.5501 0.0302
C ×4 at 0.5196 0.4767 0.1450
C ×4 at 0.6578 0.6424 0.2302
C ×4 at 0.6533 0.7084 0.1115
C ×4 at 0.6370 0.4372 0.3299
N ×4 at 0.6407 0.5027 0.2138
O ×4 at 0.5737 0.5511 0.7168
O ×4 at 0.5285 0.3413 0.8067
O ×4 at 0.7532 0.1263 0.9264
O ×4 at 0.5389 0.1802 0.0257
O ×4 at 0.7528 0.2757 0.0945
O ×4 at 0.3494 0.4488 0.6935
O ×4 at 0.5488 0.3717 0.5845
O ×4 at 0.6963 0.0453 0.1303
O ×4 at 0.5338 0.6825 0.0521
Volume 306.2 Å³ per formula unit, formation energy -758 kcal/mol

---

Dy2RuAg
Space group Fm-3m (No. 225), 16 atoms in the conventional cell
Cell: a = 6.936 Å
Dy ×8 at 0.7500 0.2500 0.2500
Ag ×4 at 0.5000 0.5000 0.5000
Ru ×4 at 0.0000 0.0000 0.0000
Volume 83.4 Å³ per formula unit, formation energy -30 kcal/mol
Same arrangement of atoms: BeTiIr2, LiPt2Si, Hf2MnCo, Li2IrIn

---

Ba2Cu2Te4Br2O11
Space group P-1 (No. 2), 42 atoms in the conventional cell
Cell: a = 9.270 Å, b = 9.273 Å, c = 9.338 Å, α = 100.04 °, β = 99.68 °, γ = 108.25 °
+++
-- end --
Sometimes for example we have a site which takes maybe two or three years to come to fruition and we will have created a design at the beginning, and you come back to it and say ‘well actually guys I’ve moved on a bit so I want to change it now’. You consider the site, the architecture and the kind of customer that is going to be in there.
The most wonderful result is that people recognise this and tell us all the time how wonderful the food, the service and the place is. They must see a difference to others.
But they also complain which is terrific, actually it’s really important for people to complain. The most important thing is that you learn out of it, and examine what’s happened and why. You can then try to address the problems and you then communicate to those people. This is important because I know of places where they are complacent. We investigate everything. The best thing really is to do that and maybe try and get people back by giving them a meal or something like that. If you have converted a complaining customer they are a better customer than you had before.
You see a lot of restaurants around with the minimalist approach to décor and food. What do you think about minimalism vs dramatics?
Everything depends on what you feel. I don’t think you can make rules like that. I would say the food trend is to simplify things. I never changed my opinion that Italian food should be simple and I believe that many of the restaurants are coming over to that now. In Italian food you have got to get the best ingredients you can at the beginning. We import all our own brands but we use Italian ingredients as much as we can. Invest in the best ingredients.
Is there anything you compromised on when you started?
No. I suppose all businesses sort of compromise in that we have to have very good suppliers, so you might swap somebody who is brilliant but was unable to perform properly for somebody who is not quite as brilliant. So you probably do have to compromise a bit. I’d love to say we don’t, but I don’t think it’s honest.
Would you say to somebody who’s starting to really go for it and ask for the maximum that they can?
No, I’d ask for what you think you can get away with. Handle the cash flow carefully because I think you learn a lot out of that. If you play around with too much money you don’t learn. When you start you have to handle your cash every day – it’s a far better way of learning.
Is there anything you would say to young people wanting to get into the restaurant industry? To become a chef with a view to opening their own restaurant?
I think it’s very difficult for chefs because they are not necessarily business people. I think a chef needs to match himself or herself to a business person. Each person should be special in their own way. It’s impossible to expect a chef to also know all the books and taxes, you need to leave that to specialists. The message is to do something if you are enthusiastic about it, but otherwise don’t.
In our instance, we recognised what we are, what our abilities are, and what we liked and that’s why we took on partners for things that we think we are not terrific at – like finances, property, and operations. We are really essentially creative people and creative people need to match themselves to somebody else that understands that.
For example, if you go high up to a president it isn’t just him, there are specialists doing things. No business is one or two people; a business is the team and I’m convinced of that. You may start it but actually it’s made up of those people. It’s teamwork. People you really like that know where they are going and like doing it.
Should people get experience before they actually start a university or college course?
I think you get much more out of a course if you know why you are on it and I think if you have had some practical hands on experience that course does a lot more for you.
It’s a very competitive market isn’t it?
Definitely but it’s a market which is desperate for good people. I have to say in this city it is the Polish people that are supporting things. You know why, because they know how to work, they want to learn and they are enthusiastic. They want to succeed. We actually had two people that started and have ended up being chefs. Talent is recognised.
Is there anything I haven’t asked you that you think young people who want to go into the restaurant industry should know?
I think young people should go into an industry and experience it before they decide they are going to put aside a large chunk of their life in training. That I think is vital. They need to be educated. Start as a waiter, go to Thailand or Australia and see the world. See all the aspects of a restaurant.